Training cattle to graze medusahead and avoid velvet lupine: A new tool to sustain the economic viability of livestock operations in the Western US

Project Overview

Project Type: Research and Education
Funds awarded in 2015: $249,909.00
Projected End Date: 01/31/2019
Grant Recipient: Utah State University
Region: Western
State: Utah
Principal Investigator:
Dr. Juan Villalba
Utah State University

Annual Reports

Information Products


  • Additional Plants: native plants
  • Animals: bovine
  • Animal Products: meat


  • Animal Production: feed/forage, grazing management, grazing - rotational, pasture renovation, rangeland/pasture management
  • Education and Training: demonstration, extension, farmer to farmer, on-farm/ranch research
  • Natural Resources/Environment: biodiversity, habitat enhancement
  • Pest Management: cultural control


    Medusahead is an invasive weed which threatens biodiversity, value of land and livestock operations in the channeled scablands of eastern Washington. Our research aimed at managing the nutritional environment to enhance medusahead use by cattle, thus creating a virtuous cycle of medusahead control through grazing followed by restoration through seeding. During 2016 and 2017 we investigated whether the nutritional context created by establishing cool-season perennial grasses (PG) and selected forbs (forage kochia) enhances use of medusahead by cattle. Beef calves (12) were assigned to two treatments in 6 plots (2 animals/plot) on private land in the scablands of eastern Washington. Treatment animals (SUP; n=3 plots) grazed improved rangeland for 45 min/d and then they grazed medusahead-infested rangeland for 8 h/d and 2) Control animals grazed medusahead-infested rangeland only for 8 h/d (CTRL; n=3 plots). Individual animals were focally sampled for successive 5-min periods through the bite count method for use of medusahead, annual grasses, perennial grasses and forbs in the plant community. Results show that grazing the improved pasture (SUP) enhanced use of medusahead and reduced utilization of perennial grasses in the medusahead-infested plant community relative to the CTRL treatment. Thus, rotations from improved pastures to medusahead-infested pastures represent a new tool to mitigate medusahead spread in the invaded scablands of eastern Washington.

    Grazed infested areas were then seeded with cool-season perennial grasses, small burnet and forage kochia to further reduce the competitive advantage of medusahead and improve rangeland health, creating a positive feedback cycle of grazing-restoration across the landscape. Results show small burnet and some perennial grasses established and persisted in the seeded areas.

    We also determined whether the improvement in the nutritional quality of medusahead through the application of an herbicide (e.g., glyphosate) would increase use of this weed by cattle. Grazing studies conducted in 2016, 2017 and 2018 showed greater utilization of glyphosate-treated medusahead plots by cattle relative to Control plots. This preference was explained through an improvement of the nutritional quality and digestion of glyphosate-treated medusahead. We also found that application of glyphosate at the early reproductive phenological stage is the most effective timing for enhancing utilization by cattle.

    We assessed the spatial and temporal spread of medusahead in the region with remote sensing technologies. Using a multi-scale approach, research has been successful in developing a model that predicts continuous fractional cover of medusahead. Using the high temporal resolution of Landsat imagery we obtained historical trend data of medusahead invasion in the region, showing highly dynamic time line with fluctuations from “high” to “low medusahead cover” years with peak “high” years increasing in magnitude with time. Watering points, corrals, and anthropogenic structures were identified to be “high-risk” dispersal pathways. Additionally, precipitation during January-March and June, as well as temperatures in May represent key periods which affected medusahead cover on the temporal dataset of this research.

    A field day was organized at the research and demonstration sites where Team members (ranchers, scientists and extension personnel) presented the aforementioned findings and distributed seven fact sheets with information emerging from this project.

    A website was created to disseminate findings from the present project, and another website was created to synthetize information about medusahead control in the western US.

    This project trained a MS student (2017), a PhD student (a defense is planned for Spring of 2019) and eight undergraduate students. In addition, one of the undergraduate students received in 2018 an Undergraduate Student Opportunity Award and a graduate student a Graduate Student Opportunity Award to conduct research under the framework of the present project.

    The knowledge gained with our research and extended through our education activities is providing ranchers low-cost and environmentally sound tools to enhance ecosystem services including biodiversity and improved animal welfare and nutrition.

    Project objectives:

    1. Investigate a grazing program on restored land, which will provide the appropriate nutrients to enhance utilization of medusahead, and reduce use of lupine by grazing cattle.
    2. Use grazing by cattle as a tool to “clean” medusahead invaded areas and increase establishment of perennial grasses and forage kochia, thus creating a positive feedback cycle of grazing-restoration which will expand the abundance of perennial grasses and beneficial forbs across time and space (Figures 1 and 2).
    3. Create an outreach and education program to extend findings from the proposed project involving producers and extension personnel in the selection of demonstration sites, research sites, workshops and presentations.

[simulation data, not part of this text]
=====
Calculated reaction energies (gas phase, 298.15 K, from a machine-learned potential, ±0.6 kcal/mol)

reaction                                                         reaction enthalpy (kcal/mol)
CCc1nc(SC)co1 + O[N+](=O)[O-] ⇌ CCc1nc(SC)c([N+](=O)[O-])o1 + O  -25.6
CCc1ncco1 + ClCl ⇌ CCc1ncc(Cl)o1 + Cl                            -25.5


## Bonds broken and formed (calculated, gas phase, 298.15 K, bond dissociation enthalpies in kcal/mol, ±0.7 kcal/mol)

C=CC(OC(=O)CCC#N)c1ccc(C#N)cc1 + ClCl -> C=CC(Cl)OC(=O)CCC#N + N#Cc1ccc(Cl)cc1
Broken: C-C in C=CC(OC(=O)CCC#N)c1ccc(C#N)cc1 87.1, Cl-Cl in ClCl 57.8
Formed: C-Cl in C=CC(Cl)OC(=O)CCC#N 68.0, C-Cl in N#Cc1ccc(Cl)cc1 96.6
ΔH = 144.9 - 164.6 = -19.7 kcal/mol
=====

    Any opinions, findings, conclusions, or recommendations expressed in this publication are those of the author(s) and should not be construed to represent any official USDA or U.S. Government determination or policy.